Summer Orientation 2020 Testing

Scheduled for June 5-6, TAMS Summer Orientation includes placement testing for chemistry and mathematics enrollment. Students will take a chemistry placement exam and those results will determine whether or not a student takes General Chemistry or Honors Chemistry. (Note: A student who places into Honors Chemistry can elect to take General Chemistry as long as they notify by July 1.) Likewise, students will take at least one math placement test, which will determine if a student places into Precalculus or Calculus I. Students who think they possess advanced math skills can elect to take a second math placement test that will determine if they place into Calculus I or Calculus II. Finally, students who have taken AP Calculus AB/BC may elect to take a third math placement that may allow them to take math courses above Calculus II. All three math placement exams will be administered at Summer Orientation, June 5-6, and scored by the math department at UNT. Based on student results, the math faculty will inform TAMS of math placement results, and course enrollments are final regardless of courses a student completed in high school.

For students who do not attend Summer Orientation June 5-6, we are providing a make-up testing date—for the math placement only—on June 26. Due to summer staffing and math department limitations, students will only be allowed to take two math placement exams, if they feel they are better equipped for Calculus I or II. Again, the math department will score these exams and determine students’ math placement, which are final regardless of courses a student completed in high school.

Summer Orientation 2020 Testing Schedule

  1. Precalculus/Calculus I placement test = Friday evening TBD (No calculator allowed)
  2. Chemistry/Honors Chemistry placement test = Saturday morning 8-9:15 am (Non-programmable calculator permitted)
  3. Calculus I/Calculus II placement test = Saturday morning 10:30 am-12 pm (Non-graphing calculator permitted; TI-83 and TI-84 prohibited)
  4. Calculus III or higher placement test = Saturday afternoon = 5-6:30 pm Note: If you haven’t seen integration using partial fractions, Taylor or Maclaurin series, or the ratio test for convergence of an infinite series, then you shouldn’t take the Calculus III (multivariable calculus) placement test.

Students Not Attending Summer Orientation Make-Up Testing Date = June 26, 2020

  1. Precalculus/Calculus I placement test = 9-10:15 am
  2. Calculus I/Calculus II placement test = 10:30 am-12 pm
  3. No Chemistry placement test = Students will be placed in General Chemistry in Fall 2020

Students admitted after June 26, 2020, will be placed in General Chemistry and Precalculus unless the student scored a 5 on AP Calculus AB/BC AND has a SAT Math score of 750 or higher.  If the latter conditions apply, TAMS will allow the student to enroll in Calculus I in Fall 2020.

**Exercise**
Which lines further down have "atoms" in them? List them unchanged.

**Given**
+++
One bond to hydrogen stretched or pressed: calculated positions (bohr) and forces (hartree/bohr, ±0.00018); atoms in the order of the SMILES, hydrogens last

molecule	bond	relaxed length (bohr)	length (bohr)	force on H, away from its neighbour (hartree/bohr)	energy above the relaxed shape (hartree)
CC(=N)OC[Si](C)(C)C	C8–H20	2.062	2.680	-0.0868	0.0363
C[C@@H](CO)CC#N	C3–H12	2.067	1.902	0.0705	0.0054
O=C(C[SiH3])O/N=C/Oc1ccccc1	C3–H15	2.057	1.891	0.0733	0.0055

CC(=N)OC[Si](C)(C)C

atom x y z Fx Fy Fz
C1 3.140 -4.811 -3.549 0.0003 0.0002 -0.0003
C2 1.556 -2.481 -3.830 -0.0001 -0.0001 -0.0001
N3 0.763 -1.446 -5.843 -0.0001 0.0002 0.0006
O4 1.013 -1.507 -1.542 0.0002 -0.0004 0.0002
C5 -0.502 0.754 -1.526 -0.0005 0.0002 -0.0001
Si6 -1.050 1.650 1.878 0.0007 0.0045 -0.0044
C7 -2.747 -0.987 3.485 0.0009 -0.0005 0.0013
C8 2.066 2.224 3.421 0.0343 0.0527 -0.0325
C9 -3.009 4.584 1.906 -0.0003 -0.0002 -0.0002
H10 2.166 -6.177 -2.361 -0.0002 -0.0001 0.0000
H11 3.533 -5.653 -5.379 -0.0001 0.0000 0.0001
H12 4.915 -4.335 -2.624 0.0000 0.0000 0.0001
H13 1.358 -2.449 -7.362 0.0001 -0.0002 -0.0004
H14 -2.266 0.397 -2.539 0.0001 -0.0001 0.0002
H15 0.476 2.234 -2.586 0.0000 0.0000 0.0004
H16 -1.638 -2.723 3.406 -0.0002 0.0000 0.0000
H17 -3.100 -0.547 5.469 0.0000 -0.0002 -0.0001
H18 -4.566 -1.356 2.588 0.0004 0.0004 -0.0002
H19 3.242 0.533 3.339 0.0036 0.0038 -0.0026
H20 3.392 4.210 2.204 -0.0426 -0.0644 0.0397
H21 1.833 2.744 5.403 0.0032 0.0044 -0.0019
H22 -3.388 5.191 3.840 -0.0001 0.0000 0.0000
H23 -4.825 4.281 0.977 0.0002 0.0000 0.0002
H24 -2.053 6.135 0.940 0.0001 -0.0004 0.0001

C[C@@H](CO)CC#N

atom x y z Fx Fy Fz
C1 0.145 1.095 -2.978 -0.0008 0.0001 -0.0002
C2 -0.308 -0.764 -0.833 -0.0001 -0.0017 -0.0007
C3 2.100 -1.174 0.664 -0.0191 -0.0569 -0.0290
O4 1.595 -3.000 2.566 -0.0010 -0.0015 0.0003
C5 -2.464 0.096 0.904 0.0002 0.0001 0.0001
C6 -1.912 2.529 2.099 -0.0003 -0.0005 -0.0002
N7 -1.406 4.450 3.008 0.0003 0.0005 0.0002
H8 0.689 2.943 -2.246 0.0001 0.0001 -0.0001
H9 1.644 0.431 -4.222 0.0001 -0.0001 0.0000
H10 -1.558 1.339 -4.110 0.0004 0.0001 0.0002
H11 -0.879 -2.589 -1.609 -0.0002 0.0002 -0.0001
H12 2.657 0.473 1.434 0.0206 0.0607 0.0294
H13 3.588 -1.833 -0.612 -0.0008 -0.0010 -0.0006
H14 3.041 -3.130 3.644 0.0006 0.0000 0.0007
H15 -4.211 0.285 -0.169 -0.0001 0.0000 -0.0001
H16 -2.765 -1.295 2.389 0.0000 -0.0001 0.0000

O=C(C[SiH3])O/N=C/Oc1ccccc1

atom x y z Fx Fy Fz
O1 -8.195 -0.458 1.760 0.0003 -0.0005 -0.0002
C2 -5.959 -0.487 1.411 0.0016 0.0018 0.0000
C3 -4.603 -2.247 -0.329 0.0411 0.0551 0.0093
Si4 -4.011 -0.821 -3.540 0.0010 0.0011 0.0003
O5 -4.563 1.299 2.681 -0.0007 -0.0004 0.0000
N6 -1.946 1.183 2.152 0.0005 0.0005 0.0004
C7 -0.856 2.937 3.383 0.0005 -0.0005 -0.0005
O8 1.648 3.296 3.252 -0.0005 0.0002 0.0002
C9 2.979 1.690 1.627 -0.0003 0.0002 -0.0005
C10 3.097 2.263 -0.924 0.0002 -0.0002 0.0000
C11 4.508 0.709 -2.503 -0.0004 0.0006 -0.0003
C12 5.774 -1.376 -1.523 0.0002 -0.0003 0.0002
C13 5.634 -1.910 1.047 -0.0002 0.0001 -0.0001
C14 4.224 -0.370 2.645 0.0004 -0.0004 0.0000
H15 -5.730 -3.748 -0.560 -0.0436 -0.0582 -0.0092
H16 -2.791 -2.827 0.445 0.0004 0.0011 -0.0001
H17 -2.531 1.529 -3.341 -0.0002 -0.0002 -0.0002
H18 -6.451 -0.270 -4.763 -0.0002 -0.0001 -0.0001
H19 -2.604 -2.683 -5.065 -0.0001 0.0000 0.0000
H20 -1.810 4.258 4.615 -0.0001 0.0002 0.0002
H21 2.091 3.887 -1.646 0.0001 0.0000 0.0000
H22 4.617 1.132 -4.499 0.0000 -0.0001 0.0004
H23 6.871 -2.576 -2.757 0.0000 0.0000 0.0000
H24 6.619 -3.526 1.813 0.0001 0.0000 0.0001
+++

**Solution**
One bond to hydrogen stretched or pressed: calculated positions (bohr) and forces (hartree/bohr, ±0.00018); atoms in the order of the SMILES, hydrogens last